Tuesday, July 05, 2011

Technique Tuesday: Photo Ricochet – Great Images With Your On-Camera Flash

Good Morning Everybody,

I hope everyone had an enjoyable 4th of July where ever your celebration took you. LaDawn and I spent a very relaxing weekend right here in good ol” KY hanging with friends on Saturday and hitting one of the family 4th of July celebrations yesterday. What a celebration it was!  It was the 12th consecutive Pyro-Mania, a local fireworks show that my nephew and his friends put on.

I have to tell you, it get’s more amazing each year.  Check out the YouTube clip below – their show went on like that for 30 minutes!


Anyway, it’s back to the real world today.  I got a family portrait shoot this afternoon and then warp a view loose ends for this upcoming weekend’s PhotoPro Network Summer School [link].

HDR Webcast This Saturday At PhotoPro Summer School!

HDR Gavin Speaking of PhotoPro Summer School, we have our special guest and HDR expert, Gavin Seim [link] doing a webcast for all the PhotoPro Network members Saturday evening at 9:00p.m. DST.  For our worldwide listening audience, we’ve arranged a way for you to watch it too.

Gavin is a renowned photographer and photo educator who has a passion for crafting images and making weddings, portraits and art pieces that are refined and unique. Gavin produces the most stunning HRD images you’ve seen anywhere – they are simply breathtaking.  That will be the topic of his Saturday evening program “HDR Photography At Its Best!”. 

The cost is only $9.95 and that will include a free download of the HDR webcast – such a deal!  Just hit the link right here for all the info and to register. Your confirmation will be sent within 24 hours.

Photon Ricochet: Making Your Images Look Great With On-Camera Flash

Hey gang, today I thought we’d revisit a post I did a while back.  It describes a great way to use your on-camera flash to really enhance your wedding and portrait images.  I’ve been using this technique for years and it works like a charm.

I've been bouncing my on-camera flash off the wall for years getting great results. Now with the much faster lenses, the higher ISO's being built into the cameras, and the ability to use apertures much wider than in the old medium format camera days, this technique can create much better lighting on the scene than Uncle Harry's on-camera "blast flash" technique. Why not hit the PLAY button below and learn how to play Photon Ricochet. Enjoy! –David


Hey gang, that’s it for me today.  I’m out the door to photograph my portrait.  Have a great rest of the day and I’ll see you again tomorrow  - all the pixels willing.

See ya’ then,  David


  1. As per usual, Your point is so on what is important, the direction of the light.

    Loved the presentation.

    Thanks David,


  2. When bouncing the flash, are you setting the flash output manually or using TTL or both?

  3. David, when shooting portraits outside and when they need a little fill flash do you bounce your flash off of a reflector?



== Exercise ==
How many lines further down contain "C-H"?

== Given ==
=====
## Reaction enthalpies from bond strengths (calculated, isolated molecules, 298.15 K, bond dissociation enthalpies in kcal/mol, machine-learned potential, ±0.6 kcal/mol)

CC(=O)OCC(=O)OCC=O + ClCl (chlorine) → CC(=O)OCC(=O)OC(Cl)C=O + Cl (hydrogen chloride); broken C-H in CC(=O)OCC(=O)OCC=O 89.7, Cl-Cl in ClCl (chlorine) 57.8; formed C-Cl in CC(=O)OCC(=O)OC(Cl)C=O 70.4, H-Cl in Cl (hydrogen chloride) 103.0; ΔH 147.5 - 173.4 = -25.9 kcal/mol
=====

== Solution ==
1